Exercise.
Which lines further down have "Space" in them? List them unchanged.

Given.
Relaxed crystal structures (computed, ±0.05 eV/atom)

### Ti2Co3Sn2
Space group R3m (No. 160), 21 atoms in the conventional cell
Cell: a = 4.233 Å, c = 20.515 Å
Ti ×3; neighbours 7 Co at 2.54–2.62 Å, 6 Sn at 2.97–3.10 Å
Ti ×3; neighbours 5 Co at 2.55–2.64 Å, 6 Sn at 2.90–2.96 Å
Co ×3; neighbours 4 Ti at 2.54 Å, 4 Sn at 2.61–2.64 Å, 3 Co at 2.95 Å
Co ×3; neighbours 4 Sn at 2.54–2.56 Å, 4 Ti at 2.59–2.64 Å, 3 Co at 2.95 Å
Co ×3; neighbours 4 Ti at 2.62–2.64 Å, 4 Sn at 2.63 Å, 6 Co at 2.95 Å
Sn ×3; neighbours 7 Co at 2.54–2.63 Å, 6 Ti at 2.96–3.10 Å
Sn ×3; neighbours 5 Co at 2.56–2.64 Å, 6 Ti at 2.90–2.97 Å
Volume 106.1 Å³ per formula unit, formation energy -0.473 eV/atom

### Fe3B7IO13
Space group Pca2_1 (No. 29), 96 atoms in the conventional cell
Cell: a = 8.617 Å, b = 8.617 Å, c = 12.189 Å
Fe ×4; neighbours 4 O at 2.05–2.12 Å, 2 I at 2.93–3.19 Å
Fe ×4; neighbours 4 O at 2.04–2.12 Å, 2 I at 2.92–3.16 Å
Fe ×4; neighbours 4 O at 2.01–2.13 Å, 2 I at 2.83–3.26 Å
B ×4; neighbours 4 O at 1.45–1.50 Å
B ×4; neighbours 3 O at 1.37 Å
B ×4; neighbours 4 O at 1.45–1.48 Å
B ×4; neighbours 4 O at 1.45–1.55 Å
B ×4; neighbours 4 O at 1.44–1.56 Å
B ×4; neighbours 4 O at 1.45–1.54 Å
B ×4; neighbours 4 O at 1.45–1.48 Å
I ×4; neighbours 6 Fe at 2.83–3.26 Å
O ×4; neighbours 2 B at 1.45 Å, 1 Fe at 2.08 Å
O ×4; neighbours 3 B at 1.54–1.56 Å
O ×4; neighbours 2 B at 1.45 Å, 1 Fe at 2.13 Å
O ×4; neighbours 2 B at 1.37–1.48 Å, 1 Fe at 2.12 Å
O ×4; neighbours 2 B at 1.46 Å, 1 Fe at 2.04 Å
O ×4; neighbours 2 B at 1.45–1.47 Å, 1 Fe at 2.06 Å
O ×4; neighbours 2 B at 1.46 Å, 1 Fe at 2.05 Å
O ×4; neighbours 2 B at 1.46 Å, 1 Fe at 2.06 Å
O ×4; neighbours 2 B at 1.38–1.50 Å, 1 Fe at 2.07 Å
O ×4; neighbours 2 B at 1.45 Å, 1 Fe at 2.09 Å
O ×4; neighbours 2 B at 1.44 Å, 1 Fe at 2.12 Å
O ×4; neighbours 2 B at 1.37–1.48 Å, 1 Fe at 2.12 Å
O ×4; neighbours 2 B at 1.46 Å, 1 Fe at 2.01 Å
Volume 226.2 Å³ per formula unit, formation energy -2.370 eV/atom

### XeSb2F14
Space group P-1 (No. 2), 34 atoms in the conventional cell
Cell: a = 7.902 Å, b = 8.104 Å, c = 9.411 Å, α = 68.12 °, β = 88.38 °, γ = 66.68 °
Sb ×2; neighbours 6 F at 1.85–2.03 Å
Sb ×2; neighbours 6 F at 1.84–2.01 Å
Xe ×2; neighbours 3 F at 1.84–1.89 Å
F ×2; neighbours 1 Sb at 1.85 Å
F ×2; neighbours 1 Sb at 1.88 Å
F ×2; neighbours 1 Sb at 1.85 Å
F ×2; neighbours 2 Sb at 2.01–2.03 Å
F ×2; neighbours 1 Sb at 1.90 Å
F ×2; neighbours 1 Sb at 1.86 Å
F ×2; neighbours 1 Sb at 1.86 Å
F ×2; neighbours 1 Sb at 1.84 Å
F ×2; neighbours 1 Sb at 1.85 Å
F ×2; neighbours 1 Sb at 1.86 Å
F ×2; neighbours 1 Sb at 1.86 Å
F ×2; neighbours 1 Xe at 1.84 Å
F ×2; neighbours 1 Xe at 1.89 Å
F ×2; neighbours 1 Xe at 1.89 Å
Volume 254.2 Å³ per formula unit, formation energy -1.830 eV/atom

### NpPS4
Space group I4_1/acd (No. 142), 96 atoms in the conventional cell
Cell: a = 10.812 Å, c = 19.196 Å
Np ×8; neighbours 8 S at 2.92–2.96 Å
Np ×8; neighbours 8 S at 2.87–3.02 Å
P ×16; neighbours 4 S at 2.03 Å
S ×32; neighbours 1 P at 2.03 Å, 2 Np at 2.87–2.92 Å
S ×32; neighbours 1 P at 2.03 Å, 2 Np at 2.96–3.02 Å
Volume 140.3 Å³ per formula unit, formation energy -1.115 eV/atom

### LiGaI4
Space group P2_1/c (No. 14), 24 atoms in the conventional cell
Cell: a = 7.987 Å, b = 7.282 Å, c = 14.569 Å, β = 92.74 °
Li ×4; neighbours 6 I at 2.85–3.07 Å
Ga ×4; neighbours 4 I at 2.53–2.58 Å
I ×4; neighbours 1 Ga at 2.58 Å, 2 Li at 3.06 Å
I ×4; neighbours 1 Ga at 2.54 Å, 1 Li at 2.85 Å
I ×4; neighbours 1 Ga at 2.58 Å, 2 Li at 3.01–3.03 Å

Solution.
Space group R3m (No. 160), 21 atoms in the conventional cell
Space group Pca2_1 (No. 29), 96 atoms in the conventional cell
Space group P-1 (No. 2), 34 atoms in the conventional cell
Space group I4_1/acd (No. 142), 96 atoms in the conventional cell
Space group P2_1/c (No. 14), 24 atoms in the conventional cell